**Data**
=====
## Conformers of O=C(CCl)c1cccc(Br)c1 (calculated, gas phase, atoms numbered as in the SMILES, hydrogens last, ±0.1 kcal/mol)

{"conformer": "1", "shape": "O1-C2-C3-Cl4 112°; O1-C2-C5-C6 -3°", "relative_energy_kcal_per_mol": 0.00}
{"conformer": "2", "shape": "O1-C2-C3-Cl4 111°; O1-C2-C5-C6 177°", "relative_energy_kcal_per_mol": 0.05}
{"conformer": "3", "shape": "O1-C2-C3-Cl4 1°; O1-C2-C5-C6 0°", "relative_energy_kcal_per_mol": 0.84}
{"conformer": "4", "shape": "O1-C2-C3-Cl4 1°; O1-C2-C5-C6 -180°", "relative_energy_kcal_per_mol": 0.95}

-----

# Isomers, calculated (gas phase, 298.15 K)

## C17H22N2O4S (±1 kcal/mol)

isomer	relative enthalpy (kcal/mol)
C=C[C@@H](C(N)=O)C(C)(C)OC(=O)c1ccc2c(c1)[C@](N)(O)CSC2	0.0
CC(=O)[C@@H]1CCSC[C@@H]1C(=O)OC[C@](C)(CC=O)c1ccnnc1	41.3
O=S(=O)(N[C@@]12CCCCC[C@H]1NCOC2)c1cc2ccccc2o1	46.4
CCO[C@@H]1COc2c(n[nH]c2C)[C@@H](Cc2cc(O)sc2CC=O)C1	60.8

## C8H13NS (±0.2 kcal/mol)

isomer	relative enthalpy (kcal/mol)
N#CC[C@H]1CC[C@H](S)CC1	0.0
N#CC[C@H]1CC[C@@H](S)CC1	1.7

## C11H18O4 (±0.2 kcal/mol)

isomer	relative enthalpy (kcal/mol)
CO[C@@H]1CC[C@@H](C(C)=O)[C@@H](OC(C)=O)C1	0.0
CO[C@@H]1CC[C@@H](C(C)=O)[C@H](OC(C)=O)C1	0.3
CO[C@@H]1CC[C@H](C(C)=O)[C@@H](OC(C)=O)C1	1.1
CO[C@@H]1CC[C@H](C(C)=O)[C@H](OC(C)=O)C1	1.7

## C16H24N2O4S (±0.3 kcal/mol)

isomer	relative enthalpy (kcal/mol)
C[C@@H](N[C@@H]1CCCC[C@H]1C(=O)c1sncc1CCO)[C@@]1(O)CO1	0.0
C[C@@H](N[C@@H]1CCCC[C@@H]1C(=O)c1sncc1CCO)[C@]1(O)CO1	3.2
C[C@@H](N[C@H]1CCCC[C@@H]1C(=O)c1sncc1CCO)[C@]1(O)CO1	3.9
C[C@@H](N[C@H]1CCCC[C@@H]1C(=O)c1sncc1CCO)[C@@]1(O)CO1	5.4

## C7H9FO2 (±0.2 kcal/mol)

isomer	relative enthalpy (kcal/mol)
C=CCC(=O)/C=C(\O)CF	0.0
C=CCC(=O)/C=C(/O)CF	7.0

## C14H11ClS (±0.3 kcal/mol)

isomer	relative enthalpy (kcal/mol)
Sc1cccc(/C=C/c2ccc(Cl)cc2)c1	0.0
Sc1cccc(/C=C\c2ccc(Cl)cc2)c1	2.5
=====

**Task**
How many lines further up contain "gas"?

**Answer**
2

Photo by Marco Xu on Unsplash

Early in my freelance photography career, I didn’t have health insurance. I thought I couldn’t afford it. This was pre-Obamacare, when true health insurance (not just catastrophic coverage) was super expensive and covered practically nothing, and you could be denied insurance for pre-existing conditions. I was young and healthy enough that I’d be fine. Until I wasn’t. Luckily, I found a free health clinic that helped me with an injury (not before humiliating me, though, with all kinds of questions about my life and career choices up to that point).

Luck can’t get us through all life’s unexpected health and financial circumstances, though. Now, as an older and slightly wiser person, I know I need insurance to protect my life, my stuff and my ability to earn money.

As with any type of consumer product, it’s important to research insurance companies, read their reviews and even talk to current customers to find out how that company is working out for them. Researching and buying insurance may seem like the most mundane life admin task you can imagine doing. But it’s also an important thing to do to because:

  1. You might lose or break your camera gear or it might be stolen.
    covers you in case of damage, loss or theft of your camera equipment. As with most other types of insurance, you pay a monthly or annual premium and pay the deductible when you make a claim (see below for insurance definitions). Anything over the deductible amount is covered by the insurance company.

    You may wonder, “Why do I need this insurance if my homeowner’s or renter’s insurance covers camera gear?” Because in most cases in the United States, if you use your camera gear to earn money, your gear isn’t covered under homeowner’s or renter’s insurance.

  2. You might make a professional mistake (real or perceived) and be sued.
    covers you in case a client is unhappy with your work or if a client believes you’ve broken the terms of your agreement with them.

    Here’s a potential scenario: together with the client, you create a shot list. When you upload all your photographs, the client says you didn’t provide some of the pictures on the shot list. Even if you believe the shots are there, if the client doesn’t, they may want to sue you. Professional liability insurance covers you in this scenario. In fact, some clients may not hire you unless you have this insurance.

  3. You might injure yourself and not be able to work for a while.
    provides you with income in case you are incapacitated by an illness or an injury. There’s generally a waiting period before benefits kick in; the longer the waiting period, the lower your monthly premium. Short-term disability policies cover you for up to one or two years, depending on the policy, and long-term policies cover you for many years or even the rest of your life, again depending on the policy.

  4. You might fall sick and need a doctor.
    covers some of your medical costs for regular doctor visits and medical emergencies. Health care is expensive in the United States, as many Americans know from experience. “Relative to the size of its economy, the U.S. spends a much greater amount on health care” than other OECD (Organization for Economic Cooperation and Development) countries, according to data from Peterson-KFF, two nonprofits that monitor the U.S. healthcare system’s performance.

    The unfortunate fact in the United States is that Americans are in $140 billion worth of medical debt, according to data from July 2021. Many people even declare bankruptcy due to medical debt. A recent Gallup poll showed that 50% of Americans worry a medical event could lead to bankruptcy.

    Having health insurance isn’t a guarantee against expensive medical bills. But it does mean you’re likely to pay less for care than if you were uninsured.

  5. You might unexpectedly die.
    provides tax-free income for your family and loved ones when you die. I know, I know — in American culture we really don’t like to talk about death. But this is important: the money from your life insurance policy means that those grieving your passing don’t have the added burden of worrying about how to pay for your funeral or how to pay off your debts, like credit cards, mortgages and car loans.

    For those who depend on your income for living expenses, life insurance means they’ll have money to pay their bills and maintain their current lifestyle without fretting about income. Depending on the life insurance policy, there may even be enough money to help pay for a child’s education, start a business or invest in the stock market.

    Most importantly, you and your loved ones will have peace of mind that their financial situation will be fine after you’re gone.

Insurance Definitions

Premium – This is the amount of money you pay each month for your insurance policy.

Deductible – This is the amount of money you pay when you make an insurance claim before your insurance company starts to share in the costs.

Be sure to listen to the Creative + Moneywise podcast episode all about insurance. It features photographers Karen Kasmauski and Stacey Vaeth talking about their experiences with various types of insurance. I promise it’s interesting!